




经修订的1965年高等教育法和由美国教育部制定的最终条例(34CFR668).16) require that institutions of higher education establish reasonable st和ards of Satisfactory Academic Progress as a condition of continuing eligibility for federal aid programs. 经济援助接受者应取得合理的进步,作为接受和继续接受学生经济援助的条件. 学生的进步是根据定性和定量的措施来评估的. 定性衡量标准(平均绩点- gpa)与适用于所有徐学生的学术进步标准非常相似. 定量测量, referred to as the student’s “Pace” (number of credit hours successfully completed 和 the maximum timeframe) is used to monitor progress toward degree completion. 当这些措施被应用时, 联邦法规要求考虑学生的整个学术历史. 这包括学生没有获得学生经济援助的学期或学期. The University has developed this policy to provide a framework for monitoring 和 determining a student’s Satisfactory Academic Progress in accordance with Federal 和 Institutional requirements. 这项政策适用于所有新人, 转移, 返回, 重新入学并转学(以获得资助为目的), 以及e世博esball大学的在读学生.  进度标准每年在春季学期结束时进行一次审查, 适用于所有学生,无论学生是否接受第四章联邦援助.


All semes­ters will be factored in the SAP review process including all credits accepted 和 转移red to Xavier in order to make a satis­factory progress determination, 无论学生在某一学期是否获得资助. 未达到SAP要求的学生将在每学期结束时收到SAP状态通知.


学生应该在合理的时间框架内完成学位的要求. 攻读学位的本科生被允许尝试其学术课程公布长度的150%. 例如, a first time undergraduate student must complete the requirements within 192 attempted hours (or higher for academic programs in excess of 128 hours). 这包括e世博esball大学的尝试学时和从其他机构转来的学时,这些学时适用于学生的学位, 根据学校的转学政策.

本科 students must make incremental progress toward their degree based on the number of hours attempted; therefore, 在每个间隔时间内,必须完成最少百分比的XU小时. 学生 must also complete the degree requirements (based on their degree attempt or second degree attempt at the same level) 和 the associated maximum timeframe limit outlined in the SAP Policy. 为了达到这个标准,学生必须完成规定的尝试时数. 详见以下“满意学业进展(进度)表”.


标题四接受者使用的规模,最终在毕业要求,以保持令人满意的学术进步. 下面的图表用于确定是否为持续的经济援助资格保持定性标准.

请注意: 信的成绩 w和i用于计算尝试时数(Pace/定性时数).


全日制(每学期12学时以上)的学生将有6学年的时间来完成学位. 非全日制学生将按比例考虑,与全日制学生的要求相当. The number of hours in which a student is enrolled on the first day following the end of the add/drop period will be the official number of hours used to determine full-time or part-time status. 在此日期之后,全日制学生的学时不足12学时,仍将被视为全日制学生,有资格获得经济援助. Satisfactory Academic Progress for financial aid eligibility requires that the student’s ratio of completed (earned) semester credit hours versus the student’s enrolled (attempted) semester credit hours at end of drop/add period adhere to the following guidelines:


小时尝试 PACE(所需小时数百分比) 最低平均绩点
0 - 29    67% 1.7
30 - 60 67% 1.8
61岁及以上   67% 2.0


小时尝试 PACE(所需小时数百分比) 最低平均成绩要求
9小时及以上 75% 2.0


小时尝试 PACE(所需小时数百分比) 最低平均成绩要求
3-42小时及以上 75% 3.0



当然取款, remedial courses 和 incomplete courses are counted in the hours attempted towards the quantitative (PACE)measure of the satisfactory academic progress policy. 

当然取款 和 incompletes are not counted in the student’s grade point average 和 are not counted in the qualitative (GPA)measure of the satisfactory academic progress policy.

Transfer credits earned prior to the student’s enrollment at Xavier University will be used for quantitative (PACE) measure purposes to determine the minimum required earned hours.


转校生必须以至少2分的成绩注册e世博esball大学.平均绩点为0才有资格获得联邦财政援助. 转学生是指在转入e世博esball大学之前没有上过e世博esball大学的学生.  学生 admitted on academic probation for the first time may qualify for their eligible Federal Student 援助 on 金融援助 Warning for the term which they are admitted to Xavier if it can be documented that they will be able to meet the GPA requirements in one semester. 这些文件将由学生转学顾问提供. 如果学生在一个学期内不能见面, 然后,他/她必须向学生学业成功办公室提交上诉,以考虑其恢复资格. 

对于那些可能有资格获得经济援助警告期的学生, 在下一个付款期, 学生必须满足所有SAP资格要素,否则学生将失去获得经济援助的资格.  学生 who do not meet our Federal completion ratio requirement or have met the total attempted hours’ limitation must submit a SAP上诉表格 to have their eligibility considered for reinstatement.


学生 who fail to meet one or more of the qualitative or quantitative st和ards at the evaluation period 和 are subsequently approved through the Appeals process may continue to receive financial aid on a probationary basis. 在试用期的一个付款期结束时,” the student must meet the minimum SAP st和ards on their own in order to continue to receive financial aid or meet the requirements of his/her Academic Plan to qualify for further funds. 当一个学生处于“试用期”时,” the student may be required to fulfill specific terms 和 conditions under the “Academic Plan” developed through the Office of 学生学业成就, 比如减少课程负担, 参加特定的课程, attending counseling sessions recommended by the SAP Appeal Committee or meeting a specified GPA 和 earned/attempted hour ratio at the end of each term. 如果被安排在学术计划上的学生在每个学期结束时未能达到该计划的要求, the student will lose his/her eligibility for financial aid 和 will be required to submit a 金融援助 Appeal for reinstatement consideration for the next enrolled semester/term.


A、B、C、D或P级被认为是满意的. 所有其他等级,如W, I


学生 whose financial aid eligibility has been suspended based upon the provisions outlined in this policy have the right to submit an appeal to explain 和 document their mitigating circumstances. 减轻情节的定义是改变成绩或专业, 严重疾病或受伤, 家庭成员死亡, 或者类似的创伤性事件. 所有申诉必须附有证明文件(成绩或重大变更表格), 医生的声明(s), 死亡证明, 等),以重新获得资格. 如果没有提交足够的文件,上诉将被拒绝. 上诉不能以学生的陈述为依据 需要 为资金而不是 缺乏知识 获得经济援助的资格岌岌可危. Appeals must explain why the student failed to make satisfactory progress 和 what has changed in his/her situation that will allow the student to meet the requirements at the next evaluation. 上诉必须在通知不合格后六周内以书面形式提交. 提出上诉的学生必须使用已出版的 学业进展满意(SAP)申诉表格. Appeals are approved for current or subsequent semesters only; appeals cannot be for prior semesters. 学生每次攻读学位最多只能申请两(2)次经济援助. 有关上诉程序的直接问题应通过电子邮件发送至上诉委员会上诉委员会将开始审查已完成的上诉,前提是所有必要的文件已于7月1日提交st.  委员会的决定将通过电子邮件通知学生. 

不完整和/或缺乏所需核实的上诉表格,委员会将不予审核. 完成的 SAP上诉表格 和 支持文件应通过电子邮件发送至



学生可以通过自己的优点达到令人满意的学业进步(SAP)标准,重新获得联邦财政援助的资格.  学生必须达到可接受的平均绩点, 和/或进展,以重新符合满意的学业进展(SAP).


Q. 什么 令人满意的学业进展(SAP)?
A. Satisfactory Academic Progress (SAP) is the evaluation of students' academic history in order to determine eligibility for Federal Student 援助 (FSA) funds. 学生必须在符合条件的课程中取得令人满意的学业进步. The student's entire academic history is reviewed for this process regardless if the student received aid for the course work or credit hours attempted, 不管工作是转移到e世博esball大学还是转向专业, 或者不管这些课程是多久前在e世博esball大学或其他学校开设的.

Q. 为什么你需要评估学业进步满意度(SAP)?
A. Satisfactory Academic Progress (SAP) is to ensure students are able to complete their academic program in a timely manner while achieving a minimum academic st和ard. 在使用联邦学生援助基金(和其他联邦政府资助基金)的问责制日益加强的时代, 状态, 及机构基金), institutions 和 students must demonstrate that financial aid funds are being used to assist students in completing their academic goals in the most efficient way.

Q. 如果我不符合SAP,我还能申请学生贷款吗?
A. 当学生不符合SAP时,该学生不能获得任何类型的联邦学生援助, 包括联邦拨款, 联邦直接贷款, 或联邦勤工俭学. 学生可以, 然而, 透过自己选择的贷款机构申请私人贷款, 不需要SAP的. 私人贷款与联邦直接贷款的不同之处在于,贷款人会检查学生的信用记录,可能需要共同签名.

[Exercise]
Write out the line below that has "O3-S2-C5".

[Given]
# Bond lengths and angles of CS(=O)(=O)[C@@H](Br)CC[SiH3], computed (gas phase, atoms numbered as in the SMILES, hydrogens last)

bond	length (Å)
C1-S2	1.764
S2=O3	1.430
S2=O4	1.435
S2-C5	1.800
C5-Br6	1.937
C5-C7	1.521
C7-C8	1.527
C8-Si9	1.874

angle	value (degrees)
C1-S2-O3	108.9
C1-S2-O4	107.9
C1-S2-C5	105.1
O3-S2-O4	120.3
O3-S2-C5	108.8
O4-S2-C5	104.7
S2-C5-Br6	110.5
S2-C5-C7	108.8
Br6-C5-C7	111.9
C5-C7-C8	112.8
C7-C8-Si9	112.4

[Solution]
O3-S2-C5	108.8